Lowest-energy products of mixtures of solids, 0 K (computed, from a machine-learned potential)

RhCl3 + HfCl4: no products of lower energy found
Gd2Se3 + Pd: no products of lower energy found
Li2S + Th: no products of lower energy found
4 RhCl3 + 3 Th = 4 Rh + 3 ThCl4   -2367 ± 40 kJ/mol
15 PbBr2 + 10 Tl = 5 Pb + 2 Tl3PbBr5 + 4 TlPb2Br5   -430 ± 80 kJ/mol
HoF3 + Ni: no products of lower energy found
3 BaO + 2 Tb = 3 Ba + Tb2O3   -201 ± 15 kJ/mol
As2S3 + 2 Tm = 2 As + Tm2S3   -1053 ± 20 kJ/mol
WBr4 + CrBr3: no products of lower energy found
EuF2 + Pd: no products of lower energy found

-----

Relaxed crystal structure (calculated, ±0.05 eV per atom)

NaGaH3BP2O10
Space group P1 (No. 1), 36 atoms in the conventional cell
Cell: a = 7.331 Å, b = 7.441 Å, c = 8.672 Å, α = 64.67 °, β = 88.00 °, γ = 72.92 °
Na ×1 at 0.2113 0.9187 0.0608; neighbours 4 O at 2.28–2.45 Å
Na ×1 at 0.7165 0.1247 0.9225; neighbours 5 O at 2.28–2.92 Å
Ga ×1 at 0.9577 0.5065 0.9939; neighbours 6 O at 1.93–2.04 Å
Ga ×1 at 0.4569 0.5328 0.4843; neighbours 6 O at 1.96–2.02 Å
B ×1 at 0.8426 0.8869 0.4140; neighbours 3 O at 1.34–1.40 Å
B ×1 at 0.3679 0.9760 0.7217; neighbours 2 O at 1.24–1.29 Å
P ×1 at 0.7057 0.5809 0.6506; neighbours 4 O at 1.50–1.55 Å
P ×1 at 0.6641 0.6022 0.1394; neighbours 4 O at 1.52–1.56 Å
P ×1 at 0.2140 0.4661 0.3199; neighbours 4 O at 1.50–1.56 Å
P ×1 at 0.2700 0.4141 0.8394; neighbours 4 O at 1.49–1.62 Å
H ×1 at 0.0804 0.3546 0.5500; neighbours 1 O at 0.97 Å
H ×1 at 0.4718 0.5278 0.0025; neighbours 1 O at 1.01 Å
H ×1 at 0.1568 0.7654 0.7787; neighbours 1 O at 1.00 Å
H ×1 at 0.5083 0.1259 0.5571; neighbours 1 O at 1.01 Å
H ×1 at 0.8881 0.1444 0.3790; neighbours 1 O at 0.97 Å
H ×1 at 0.7193 0.8467 0.2496; neighbours 1 O at 0.97 Å
O ×1 at 0.1173 0.6383 0.8059; neighbours 1 H at 1.00 Å, 1 P at 1.62 Å, 1 Ga at 2.04 Å
O ×1 at 0.4254 0.3338 0.3934; neighbours 1 P at 1.55 Å, 1 Ga at 2.02 Å
O ×1 at 0.8051 0.3863 0.1772; neighbours 1 P at 1.53 Å, 1 Ga at 1.96 Å
O ×1 at 0.4959 0.7181 0.5776; neighbours 1 P at 1.55 Å, 1 Ga at 1.96 Å
O ×1 at 0.7750 0.9509 0.2481; neighbours 1 H at 0.97 Å, 1 B at 1.37 Å, 1 Na at 2.54 Å
O ×1 at 0.9072 0.0033 0.4679; neighbours 1 H at 0.97 Å, 1 B at 1.34 Å
O ×1 at 0.5290 0.0105 0.6774; neighbours 1 H at 1.01 Å, 1 B at 1.29 Å
O ×1 at 0.2123 0.9574 0.7745; neighbours 1 B at 1.24 Å, 1 Na at 2.37 Å
O ×1 at 0.7097 0.3818 0.6331; neighbours 1 P at 1.54 Å, 1 Ga at 2.02 Å, 1 Na at 2.41 Å
O ×1 at 0.7716 0.7511 0.0210; neighbours 1 P at 1.54 Å, 1 Ga at 2.03 Å, 1 Na at 2.44 Å
O ×1 at 0.2096 0.6701 0.3297; neighbours 1 P at 1.55 Å, 1 Ga at 2.01 Å, 1 Na at 2.28 Å
O ×1 at 0.1413 0.2839 0.9467; neighbours 1 P at 1.55 Å, 1 Ga at 1.99 Å, 1 Na at 2.35 Å
O ×1 at 0.8467 0.6862 0.5351; neighbours 1 B at 1.40 Å, 1 P at 1.55 Å
O ×1 at 0.4729 0.6378 0.0415; neighbours 1 H at 1.01 Å, 1 P at 1.56 Å, 1 Na at 2.45 Å
O ×1 at 0.0737 0.3586 0.4374; neighbours 1 H at 0.97 Å, 1 P at 1.56 Å
O ×1 at 0.4534 0.3718 0.9362; neighbours 1 P at 1.49 Å, 1 Na at 2.28 Å
O ×1 at 0.7663 0.5316 0.8319; neighbours 1 P at 1.50 Å, 1 Ga at 1.93 Å, 1 Na at 2.92 Å
O ×1 at 0.6015 0.6548 0.2879; neighbours 1 P at 1.52 Å, 1 Ga at 1.99 Å
O ×1 at 0.1548 0.4965 0.1445; neighbours 1 P at 1.50 Å, 1 Ga at 1.95 Å
O ×1 at 0.2998 0.4032 0.6694; neighbours 1 P at 1.52 Å, 1 Ga at 2.01 Å
Volume 203.2 Å³ per formula unit, formation energy -36.94 eV per formula unit

-----

Solid-state reactions, energies at 0 K (computed)

3 SrTe + 2 GaI3 -> 3 SrI2 + Ga2Te3

Write out the material above again, unchanged.

Lowest-energy products of mixtures of solids, 0 K (computed, from a machine-learned potential)

RhCl3 + HfCl4: no products of lower energy found
Gd2Se3 + Pd: no products of lower energy found
Li2S + Th: no products of lower energy found
4 RhCl3 + 3 Th = 4 Rh + 3 ThCl4   -2367 ± 40 kJ/mol
15 PbBr2 + 10 Tl = 5 Pb + 2 Tl3PbBr5 + 4 TlPb2Br5   -430 ± 80 kJ/mol
HoF3 + Ni: no products of lower energy found
3 BaO + 2 Tb = 3 Ba + Tb2O3   -201 ± 15 kJ/mol
As2S3 + 2 Tm = 2 As + Tm2S3   -1053 ± 20 kJ/mol
WBr4 + CrBr3: no products of lower energy found
EuF2 + Pd: no products of lower energy found

-----

Relaxed crystal structure (calculated, ±0.05 eV per atom)

NaGaH3BP2O10
Space group P1 (No. 1), 36 atoms in the conventional cell
Cell: a = 7.331 Å, b = 7.441 Å, c = 8.672 Å, α = 64.67 °, β = 88.00 °, γ = 72.92 °
Na ×1 at 0.2113 0.9187 0.0608; neighbours 4 O at 2.28–2.45 Å
Na ×1 at 0.7165 0.1247 0.9225; neighbours 5 O at 2.28–2.92 Å
Ga ×1 at 0.9577 0.5065 0.9939; neighbours 6 O at 1.93–2.04 Å
Ga ×1 at 0.4569 0.5328 0.4843; neighbours 6 O at 1.96–2.02 Å
B ×1 at 0.8426 0.8869 0.4140; neighbours 3 O at 1.34–1.40 Å
B ×1 at 0.3679 0.9760 0.7217; neighbours 2 O at 1.24–1.29 Å
P ×1 at 0.7057 0.5809 0.6506; neighbours 4 O at 1.50–1.55 Å
P ×1 at 0.6641 0.6022 0.1394; neighbours 4 O at 1.52–1.56 Å
P ×1 at 0.2140 0.4661 0.3199; neighbours 4 O at 1.50–1.56 Å
P ×1 at 0.2700 0.4141 0.8394; neighbours 4 O at 1.49–1.62 Å
H ×1 at 0.0804 0.3546 0.5500; neighbours 1 O at 0.97 Å
H ×1 at 0.4718 0.5278 0.0025; neighbours 1 O at 1.01 Å
H ×1 at 0.1568 0.7654 0.7787; neighbours 1 O at 1.00 Å
H ×1 at 0.5083 0.1259 0.5571; neighbours 1 O at 1.01 Å
H ×1 at 0.8881 0.1444 0.3790; neighbours 1 O at 0.97 Å
H ×1 at 0.7193 0.8467 0.2496; neighbours 1 O at 0.97 Å
O ×1 at 0.1173 0.6383 0.8059; neighbours 1 H at 1.00 Å, 1 P at 1.62 Å, 1 Ga at 2.04 Å
O ×1 at 0.4254 0.3338 0.3934; neighbours 1 P at 1.55 Å, 1 Ga at 2.02 Å
O ×1 at 0.8051 0.3863 0.1772; neighbours 1 P at 1.53 Å, 1 Ga at 1.96 Å
O ×1 at 0.4959 0.7181 0.5776; neighbours 1 P at 1.55 Å, 1 Ga at 1.96 Å
O ×1 at 0.7750 0.9509 0.2481; neighbours 1 H at 0.97 Å, 1 B at 1.37 Å, 1 Na at 2.54 Å
O ×1 at 0.9072 0.0033 0.4679; neighbours 1 H at 0.97 Å, 1 B at 1.34 Å
O ×1 at 0.5290 0.0105 0.6774; neighbours 1 H at 1.01 Å, 1 B at 1.29 Å
O ×1 at 0.2123 0.9574 0.7745; neighbours 1 B at 1.24 Å, 1 Na at 2.37 Å
O ×1 at 0.7097 0.3818 0.6331; neighbours 1 P at 1.54 Å, 1 Ga at 2.02 Å, 1 Na at 2.41 Å
O ×1 at 0.7716 0.7511 0.0210; neighbours 1 P at 1.54 Å, 1 Ga at 2.03 Å, 1 Na at 2.44 Å
O ×1 at 0.2096 0.6701 0.3297; neighbours 1 P at 1.55 Å, 1 Ga at 2.01 Å, 1 Na at 2.28 Å
O ×1 at 0.1413 0.2839 0.9467; neighbours 1 P at 1.55 Å, 1 Ga at 1.99 Å, 1 Na at 2.35 Å
O ×1 at 0.8467 0.6862 0.5351; neighbours 1 B at 1.40 Å, 1 P at 1.55 Å
O ×1 at 0.4729 0.6378 0.0415; neighbours 1 H at 1.01 Å, 1 P at 1.56 Å, 1 Na at 2.45 Å
O ×1 at 0.0737 0.3586 0.4374; neighbours 1 H at 0.97 Å, 1 P at 1.56 Å
O ×1 at 0.4534 0.3718 0.9362; neighbours 1 P at 1.49 Å, 1 Na at 2.28 Å
O ×1 at 0.7663 0.5316 0.8319; neighbours 1 P at 1.50 Å, 1 Ga at 1.93 Å, 1 Na at 2.92 Å
O ×1 at 0.6015 0.6548 0.2879; neighbours 1 P at 1.52 Å, 1 Ga at 1.99 Å
O ×1 at 0.1548 0.4965 0.1445; neighbours 1 P at 1.50 Å, 1 Ga at 1.95 Å
O ×1 at 0.2998 0.4032 0.6694; neighbours 1 P at 1.52 Å, 1 Ga at 2.01 Å
Volume 203.2 Å³ per formula unit, formation energy -36.94 eV per formula unit

-----

Solid-state reactions, energies at 0 K (computed)

3 SrTe + 2 GaI3 -> 3 SrI2 + Ga2Te3